What actually transpired?
The famous meeting between Ben Gurion and the Hazon Ish
An interview conducted by Yedioth Ahronoth journalist Boaz Evron with the fifth President of the State of Israel, Mr. Yitzhak Navon, regarding the meeting of Israeli Prime Minister David Ben-Gurion with Rabbi Avraham Isaiah Karlitz [known as the ‘Hazon Ish’].
07/05/2020 18:00
Tags: David Ben Gurion · The Hazon Ish

Ben Gurion about to enter meeting with the Hazon Ish, source: Wikipedia
The page is interrupted here by calculated results:
/*
## Crystal structures (calculated, ±0.04 eV/atom)

### Cs2TeCl6
Space group Fm-3m (No. 225), 36 atoms in the conventional cell
Cell: a = 10.299 Å
Cs ×8 at 0.7500 0.2500 0.2500; neighbours 12 Cl at 3.64 Å
Te ×4 at 0.5000 0.0000 0.5000; neighbours 6 Cl at 2.53 Å
Cl ×24 at 0.5000 0.5000 0.7542; neighbours 1 Te at 2.53 Å, 4 Cs at 3.64 Å
Volume 273.1 Å³ per formula unit, formation energy -1.509 eV/atom
Same arrangement of atoms: Ca2FeH6, Cs2WBr6, Cs2SnCl6, Rb2TcI6

### Cs2ThCl6
Space group P-3m1 (No. 164), 9 atoms in the conventional cell
Cell: a = 7.505 Å, c = 5.955 Å
Cs ×2 at 0.6667 0.3333 0.2634; neighbours 12 Cl at 3.60–3.75 Å
Th ×1 at 0.0000 0.0000 0.0000; neighbours 6 Cl at 2.67 Å
Cl ×6 at 0.8282 0.1718 0.7544; neighbours 1 Th at 2.67 Å, 4 Cs at 3.60–3.75 Å
Volume 290.5 Å³ per formula unit, formation energy -2.493 eV/atom
Same arrangement of atoms: K2TiF6, K2PtF6, Rb2ZrF6, K2SnF6

### CsTi2Cl7
Space group P2/c (No. 13), 20 atoms in the conventional cell
Cell: a = 6.901 Å, b = 6.192 Å, c = 11.938 Å, β = 92.42 °
Cs ×2 at 0.5000 0.6242 0.2500; neighbours 12 Cl at 3.55–3.67 Å
Ti ×4 at 0.0730 0.2409 0.4316; neighbours 6 Cl at 2.26–2.49 Å
Cl ×4 at 0.3634 0.1236 0.3760; neighbours 1 Ti at 2.26 Å, 2 Cs at 3.58 Å
Cl ×2 at 0.0000 0.5776 0.7500; neighbours 2 Ti at 2.47 Å, 2 Cs at 3.67 Å
Cl ×4 at 0.1169 0.9251 0.1175; neighbours 2 Ti at 2.41–2.45 Å, 1 Cs at 3.55 Å
Cl ×4 at 0.2242 0.4180 0.0032; neighbours 2 Ti at 2.48 Å, 2 Cs at 3.65–3.67 Å
Volume 254.8 Å³ per formula unit, formation energy -2.026 eV/atom

### Cs3Ti2Cl9
Space group P6_3/mmc (No. 194), 28 atoms in the conventional cell
Cell: a = 7.213 Å, c = 17.638 Å
Cs ×4 at 0.3333 0.6667 0.4244; neighbours 12 Cl at 3.56–3.78 Å
Cs ×2 at 0.0000 0.0000 0.7500; neighbours 12 Cl at 3.54–3.61 Å
Ti ×4 at 0.6667 0.3333 0.1622; neighbours 6 Cl at 2.35–2.51 Å
Cl ×6 at 0.5090 0.0180 0.2500; neighbours 2 Ti at 2.51 Å, 4 Cs at 3.61–3.78 Å
Cl ×12 at 0.3480 0.1740 0.4083; neighbours 1 Ti at 2.35 Å, 4 Cs at 3.54–3.62 Å
Volume 397.2 Å³ per formula unit, formation energy -2.166 eV/atom
Same arrangement of atoms: Cs3Fe2Cl9, Rb3V2Br9, Cs3Sc2Br9, Rb3Sc2Br9

### CsTi2Cl7
Space group P2_1/m (No. 11), 20 atoms in the conventional cell
Cell: a = 6.243 Å, b = 11.599 Å, c = 7.179 Å, β = 91.19 °
Cs ×2 at 0.5594 0.7500 0.3617; neighbours 12 Cl at 3.53–3.71 Å
Ti ×4 at 0.9059 0.8897 0.8547; neighbours 6 Cl at 2.25–2.50 Å
Cl ×2 at 0.0550 0.7500 0.0897; neighbours 2 Ti at 2.50 Å, 2 Cs at 3.67–3.69 Å
Cl ×2 at 0.0645 0.7500 0.6381; neighbours 2 Ti at 2.47 Å, 2 Cs at 3.69–3.71 Å
Cl ×2 at 0.6073 0.7500 0.8652; neighbours 2 Ti at 2.47 Å, 2 Cs at 3.58–3.62 Å
Cl ×4 at 0.7650 0.0004 0.1122; neighbours 2 Ti at 2.43 Å, 1 Cs at 3.66 Å
Cl ×4 at 0.7507 0.9953 0.6260; neighbours 1 Ti at 2.25 Å, 2 Cs at 3.53–3.61 Å
Volume 259.8 Å³ per formula unit, formation energy -2.021 eV/atom

### CsTlCl3
Space group P4mm (No. 99), 5 atoms in the conventional cell
Cell: a = 5.411 Å, c = 5.410 Å
Cs ×1 at 0.5000 0.5000 0.9897; neighbours 12 Cl at 3.82–3.84 Å
Tl ×1 at 0.0000 0.0000 0.4871; neighbours 6 Cl at 2.70 Å
Cl ×2 at 0.0000 0.5000 0.4868; neighbours 2 Tl at 2.71 Å, 4 Cs at 3.82–3.84 Å
Cl ×1 at 0.0000 0.0000 0.9870; neighbours 2 Tl at 2.70 Å, 4 Cs at 3.83 Å
Volume 158.4 Å³ per formula unit, formation energy -1.463 eV/atom
Same arrangement of atoms: CsTlBr3, SrZrO3, RbCaCl3, KAgBr3

## Crystal structures (±0.7 kcal/mol per atom)

Cs3TlCl6
Space group Fm-3m (No. 225), 40 atoms in the conventional cell
Cell: a = 11.402 Å
*/
In an interview with Eric Goldstein, CEO of UJA Federation of NY, the interviewer, Rabbi Benjamin Goldschmidt, refers to a famous meeting between David Ben Gurion and the Hazon Ish as a key event in Ben Gurion's assent to the status quo on religious issues. But a review of the meeting's description provided by the only witness who attended it, Yitzhak Navon, suggests the opposite conclusion.
The camel parable offered by the Hazon Ish did not convince Ben Gurion, and his arguments against submission to the dictates of the religious political parties on matters regarding the Sabbath and the like could be read as if they were being said today. There is much of interest in this exchange between these two personalities, which represents the battles over religion and state in Israel since those earliest years. This pivotal issue threatens to keep world Jewry out of Israel today, even though a large majority of Israelis opposes the religious status quo and wants to expand religious freedom and equality of civic burden.
Meeting Background
During that famous meeting, held on October 20, 1952, Yitzhak Navon served as Ben Gurion's personal secretary. He was the only person to accompany him at this meeting and reconstructed the conversation between the two from his memory. [The interview took place on January 29, 1981, and can be found in the State Archives with Navon’s personal textual corrections - https://www.archives.gov.il/chapter/navon-and-karelitz/]
At the time, the matter at hand was the enlistment of young women into the IDF. The representative of Poalei Agudat Israel (PAG”I) sitting in the government was Minister of Postal Services Benjamin Mintz, and he was fighting against women’s enlistment. It turns out that whenever a delicate question came up for discussion, PAG”I representatives would ask for an extension to consult the "Hazon Ish" (HI). Ben Gurion (BG) asked who this individual was, and Mintz praised him as a teacher of Jewish law and the greatest genius of the generation. BG said he wanted to get to know him. Once the meeting was scheduled, BG declared that he would visit the Hazon Ish. The meeting was scheduled through Minister Benjamin Mintz, and Deputy Minister of Education Kalman Kahane (PAGI) was also involved in setting it. According to the press, the topic of the conversation was to be the Law of Enlisting Young Women.
BG and Navon arrived at the Hazon Ish’s humble apartment in Bnei Brak, which was principally furnished with books of Torah and Jewish law. The issue that the meeting was allegedly intended for, enlisting women, did not arise at all. BG did not utter a single word on this subject. That was not his intention. The conversation went approximately as follows: [Emphasis in original]
The conversation
BG: I came to talk to you about one issue and ask you how religious and non-religious Jews will live together in this land. Jews come from many countries, hundreds and thousands, with different traditions, from different cultures and different worldviews. There are religious and there are non-religious; and the State confronts external danger that the Arabs still want to destroy us. We must make the utmost of all that the different sectors of the people have in common; and there is a great danger that we will explode from within. In addition to all the differences of cultures and worldviews, there is a fundamental problem here: these are Jews and those are Jews, and how will they live together?
'''
Crystal structures (calculated, ±0.03 eV/atom)

### Sr2CuB2O6
Space group P2_1/c (No. 14), 22 atoms in the conventional cell
Cell: a = 5.703 Å, b = 8.790 Å, c = 6.001 Å, β = 116.96 °
Sr ×4 at 0.3285 0.6053 0.1591
Cu ×2 at 0.0000 0.5000 0.5000
B ×4 at 0.1973 0.2483 0.8404
O ×4 at 0.0363 0.6869 0.6845
O ×4 at 0.5882 0.6622 0.6153
O ×4 at 0.7927 0.5935 0.1798
Volume 134.1 Å³ per formula unit, formation energy -2.734 eV/atom

---

### Sr2CuB2O6
Space group Pnma (No. 62), 88 atoms in the conventional cell
Cell: a = 7.558 Å, b = 10.793 Å, c = 13.473 Å
Sr ×4 at 0.3843 0.7500 0.9540
Sr ×8 at 0.6628 0.9758 0.7834
Sr ×4 at 0.5000 0.0000 0.5000
Cu ×4 at 0.5290 0.7500 0.2009
Cu ×4 at 0.8129 0.7500 0.9276
B ×8 at 0.6281 0.9357 0.0668
B ×4 at 0.9905 0.7500 0.7866
B ×4 at 0.9331 0.2500 0.8729
O ×8 at 0.5568 0.1410 0.3341
O ×8 at 0.1967 0.8955 0.5229
O ×8 at 0.8003 0.5353 0.6134
O ×8 at 0.0183 0.3741 0.6049
O ×4 at 0.0778 0.7500 0.6994
O ×8 at 0.0610 0.6413 0.1843
O ×4 at 0.0741 0.7500 0.0273
Volume 137.4 Å³ per formula unit, formation energy -2.721 eV/atom

---

### SrCu2B2O6
Space group I4/mcm (No. 140), 44 atoms in the conventional cell
Cell: a = 9.000 Å, c = 6.574 Å
Sr ×4 at 0.0000 0.0000 0.7500
Cu ×8 at 0.1142 0.6142 0.5000
B ×8 at 0.7952 0.2952 0.0000
O ×16 at 0.6729 0.3547 0.5000
O ×8 at 0.9022 0.5978 0.5000
Volume 133.1 Å³ per formula unit, formation energy -2.216 eV/atom

---

### CuTbB5O10
Space group Ibam (No. 72), 68 atoms in the conventional cell
Cell: a = 6.251 Å, b = 8.427 Å, c = 12.714 Å
Tb ×4 at 0.0000 0.0000 0.2500
Cu ×4 at 0.0000 0.0000 0.0000
B ×4 at 0.5000 0.0000 0.2500
B ×16 at 0.8844 0.6888 0.5977
O ×16 at 0.6487 0.9063 0.8145
O ×8 at 0.3487 0.8800 0.5000
O ×16 at 0.4416 0.6588 0.6088
Volume 167.4 Å³ per formula unit, formation energy -2.712 eV/atom

---

Crystal structures (±0.05 eV/atom)

### CuTb2B8O16
Space group P2_1/c (No. 14), 54 atoms in the conventional cell
Cell: a = 10.223 Å, b = 8.345 Å, c = 6.194 Å, β = 90.51 °
Tb ×4 at 0.3176 0.9862 0.0092; neighbours 9 O at 2.29–3.22 Å
Cu ×2 at 0.0000 0.5000 0.5000; neighbours 6 O at 1.94–2.38 Å
B ×4 at 0.3061 0.9936 0.5096; neighbours 4 O at 1.45–1.48 Å
B ×4 at 0.1298 0.1931 0.6230; neighbours 3 O at 1.33–1.39 Å
B ×4 at 0.4994 0.3184 0.8904; neighbours 3 O at 1.34–1.40 Å
B ×4 at 0.8864 0.3129 0.1137; neighbours 3 O at 1.34–1.39 Å
O ×4 at 0.8675 0.3398 0.5553; neighbours 1 B at 1.34 Å, 1 Cu at 1.94 Å, 1 Tb at 2.29 Å
O ×4 at 0.7613 0.5964 0.8386; neighbours 2 B at 1.39–1.45 Å, 1 Tb at 2.47 Å
O ×4 at 0.0087 0.3784 0.1529; neighbours 2 B at 1.38 Å, 1 Cu at 2.38 Å
O ×4 at 0.6247 0.3780 0.8484; neighbours 2 B at 1.40–1.48 Å, 2 Tb at 2.47–3.22 Å
O ×4 at 0.3954 0.0770 0.3629; neighbours 2 B at 1.38–1.47 Å, 1 Tb at 2.44 Å
O ×4 at 0.4865 0.1639 0.9448; neighbours 1 B at 1.34 Å, 2 Tb at 2.31–2.38 Å
O ×4 at 0.1432 0.3457 0.5630; neighbours 1 B at 1.33 Å, 1 Cu at 1.99 Å, 1 Tb at 2.29 Å
O ×4 at 0.7803 0.4135 0.1449; neighbours 2 B at 1.39–1.46 Å, 1 Tb at 2.45 Å
Volume 264.2 Å³ per formula unit, formation energy -2.851 eV/atom

### Cu9Ti2B6O22
Space group P-1 (No. 2), 78 atoms in the conventional cell
Cell: a = 7.243 Å, b = 10.596 Å, c = 11.384 Å, α = 104.50 °, β = 96.25 °, γ = 90.50 °
Ti ×2 at 0.8818 0.9130 0.0691; neighbours 6 O at 1.83–2.24 Å
Ti ×2 at 0.6132 0.1031 0.9531; neighbours 6 O at 1.85–2.13 Å
Cu ×2 at 0.9444 0.2105 0.6903; neighbours 4 O at 1.88–2.05 Å
Cu ×2 at 0.4252 0.2187 0.7118; neighbours 4 O at 1.88–1.99 Å
Cu ×2 at 0.0838 0.7650 0.8634; neighbours 5 O at 1.93–2.21 Å
'''
(end of the data)
We religious people have the heavy burden of Torah study, observance of Jewish laws, and observance of Shabbat and keeping kosher. That is why others need to clear the way for us.
HI: There is a Jewish law1: When two camels come facing each other, and there is a narrow path that has room for only one camel, then the camel that is carrying a load is given the right of way. And the camel that has no load must make way for him. We religious people have the heavy burden of Torah study, observance of Jewish laws, and observance of Shabbat and keeping kosher. That is why others need to clear the way for us.
BG: And non-religious Jews are not carrying a load? And the settlement of the land is not a heavy burden? And the drying of wetlands, the conquering of wastelands, the safeguarding of the State, aren't these a heavy burden? This is a very heavy load. Even Jews who are not completely religious, such as the HaShomer HaTzair (Socialist, Zionist, secular Jewish youth movement), engage in the settling of the land and protecting you.
HI: They are sustained because we learn Torah.
BG: If those young men weren't protecting you, the enemies would have destroyed you.
HI: On the contrary, because of our Torah learning, they can live and work and guard.
BG: I do not discount the Torah, but if there are no living humans, who will study Torah?
HI: The Torah is the Tree of Life, the elixir of life.
BG: Protecting life is also a religious commandment. “The dead praise not the Lord.” In any case, how will we live together?
HI: I see desecration of the Sabbath, cars and trucks on the Sabbath, traveling to the sea instead of praying, studying Torah, and living Jewishly. It is infuriating and shocking to the mind, to see such desecration of the Sabbath like that in our ancestral land.
BG: I don’t go to the sea by truck on the Sabbath, but don’t these workers that work all week deserve a dip in the sea on Saturday? That's their right; you can't force them to study Torah, but they are also Jewish and do many important things – guarding, etc. You can't force them to keep the Sabbath.
HI: We believe that a day will come and everyone will keep the Sabbath and pray.
BG: If they want to, I will not oppose them doing so, but they cannot be forced. There should be neither religious coercion nor anti-religious coercion, every person will live as he sees fit.
Next comes simulation data. The piece continues afterwards.
<<<
# Relaxed crystal structure (computed, ±0.05 eV per atom)

LaNi3In2
Space group P-62m (No. 189), 18 atoms in the conventional cell
Cell: a = 9.318 Å, c = 4.284 Å
La ×2 at 0.3333 0.6667 0.5000; neighbours 9 Ni at 3.28 Å, 9 In at 3.43 Å, 2 La at 4.28 Å
La ×1 at 0.0000 0.0000 0.0000; neighbours 12 Ni at 2.89–3.52 Å, 6 In at 3.32 Å, 2 La at 4.28 Å
In ×3 at 0.4980 0.0000 0.0000; neighbours 6 Ni at 2.53–2.83 Å, 2 In at 3.03 Å, 4 La at 3.44 Å
In ×3 at 0.7278 0.0000 0.5000; neighbours 6 Ni at 2.61–2.67 Å, 2 In at 3.03 Å, 4 La at 3.32–3.43 Å
Ni ×6 at 0.1732 0.3583 0.0000; neighbours 4 In at 2.53–2.66 Å, 4 Ni at 2.57–2.99 Å, 3 La at 2.89–3.28 Å
Ni ×3 at 0.2993 0.0000 0.5000; neighbours 4 Ni at 2.57 Å, 4 In at 2.67–2.83 Å, 4 La at 3.28–3.52 Å
Volume 107.4 Å³ per formula unit, formation energy -2.46 eV per formula unit
Same arrangement of atoms: LuNi3Ga2, SmNi3Ga2, HoNi3Ga2, ErNi3Ga2
>>>
Yitzhak Navon added:
And Yitzhak Navon added: They each maintained their positions and repeated them several times, again and again, without coming closer to each other.
After they left, BG said: This is a beautiful, smart Jew with beautiful, smart eyes, [and he is] modest. It’s interesting where his power and influence come from. And how will we live in this country? The ‘Ingathering of the exiles’ Is not a simple thing. There are many things that can break up our society, but that is the most important question. This is a more serious danger than any external enemy.
- See details about this Talmudic quote and further background here: https://www.sefaria.org.il/sheets/128552?lang=bi